Arterial Ischemic Stroke: Jacob’s Story
Arterial Ischemic Stroke: Jacob’s Story
Seven-year-old Jacob is as active as they come. He plays basketball, soccer, baseball and tennis, and enjoys swimming at the beach. It’s hard to believe, watching him now, that five years ago his parents were told he might never walk normally again.

When Jacob was 2, he was playing with his older sister, Isabel, when he suddenly fell to the ground and the left side of his body went limp.
His parents, Jill and Jordan, took him to the emergency room at Robert Wood Johnson University Hospital in New Brunswick, NJ. Doctors there determined that he had suffered a stroke. In explaining this to Jill and Jordan, they warned that the damage might be permanent and that he might never walk normally again.
Jacob was in the hospital for a week, then in a rehabilitation facility for another two weeks. An MRI scan was done to see if there were any blockages or anatomical issues that might put Jacob at risk for another stroke. Thankfully, there weren’t — the incident appeared to be an isolated event. Most of the muscle control on his left side was gone, but with therapy he could manage some movement of his left arm and leg.
Seeking out pediatric stroke experts
Over the course of those first few weeks, Jacob’s family started researching strokes in children. That research led them to the Pediatric Stroke Program at Children’s Hospital of Philadelphia (CHOP), which brings together all of the specialists involved in the care of children who’ve suffered a stroke. They read about the team that works together to minimize damage from a child’s stroke and prevent future strokes, and were impressed by the experience of program director Rebecca Ichord, MD. They made an appointment at CHOP as soon as Jacob was released from rehab.
“When we met Dr. Ichord, we knew we’d found the right person,” Jill recalls. “This was normal for her. She’d seen lots of children with stroke, and she told us that with therapy we could get Jacob back to where he was.”
Dr. Ichord credits the medical team at Robert Wood Johnson with getting Jacob off to a good start with his recovery. She and the rest of the multidisciplinary stroke team picked up his care from there, coordinating ongoing therapy to rebuild his strength and mobility, and seeing him for regular follow-up visits.
Back on his feet
(simulation data from elsewhere)
**Acidities of O=C1OC(S)CC1S, computed (gas phase, 298.15 K, ±1.9 kJ/mol)**

| ion formed | atom | deprotonation enthalpy (kJ/mol) |
| --- | --- | --- |
| O=C1OC([S-])CC1S | S | 1385.5 |
| O=C1OC(S)CC1[S-] | S | 1389.7 |
| O=C1OC(S)C[C-]1S | C | 1467.8 |

-----

Geometry (computed, isolated molecules, Å, at the energy minimum)

**NNc1cc([N+](=O)[O-])cc2nnc(/N=N/Cc3nnon3)cc12, C10H8N10O3**

31
NNc1cc([N+](=O)[O-])cc2nnc(/N=N/Cc3nnon3)cc12
H 4.3339 -0.8292 0.8538
H -2.4416 -0.0928 -4.5151
H -0.9953 0.1509 -0.3498
C -2.4783 -0.8435 -3.7274
C 0.8406 0.7560 1.7055
C 0.3664 -0.8999 -1.5931
O 5.3122 -0.0727 2.9270
O -5.8666 -0.4517 -2.7504
N 2.5426 -1.2225 -0.9633
N -4.2074 -1.6191 -2.0591
C 1.8963 0.8600 2.5800
N -0.4099 1.2760 1.9829
C 1.0277 0.0324 0.4784
H -0.9588 1.5395 1.1839
C -3.8441 -0.8433 -3.1440
C 3.1357 0.2766 2.2448
C 0.0233 -0.1866 -0.4694
N -5.4152 -1.3867 -1.8199
N -0.5666 -1.2397 -2.6204
H -2.2202 -1.8233 -4.1289
H 1.8090 1.3712 3.5239
N -0.5854 2.1916 3.0322
C 3.3746 -0.3974 1.0867
C 2.2937 -0.5234 0.1807
O 3.9937 1.0248 4.2509
N 1.5934 -1.4143 -1.8285
N -4.8392 -0.1276 -3.5692
H -0.6205 1.6819 3.9046
N -1.5226 -0.4478 -2.6862
N 4.2347 0.4194 3.2158
H 0.1939 2.8411 3.0736

Rotational constants (GHz): 0.594, 0.104, 0.091

**NNc1cc([N+](=O)[O-])ccc1NCOc1occc1C(=O)O, C12H12N4O6**

34
NNc1cc([N+](=O)[O-])ccc1NCOc1occc1C(=O)O
H -0.7828 2.0769 -0.2089
C 0.5363 -1.3610 -3.5239
N -0.0180 -2.4434 3.2783
H 1.4406 -0.4948 3.3908
C 1.0773 1.1234 -2.9159
C -0.1243 -0.4955 1.9260
C -0.7602 0.2391 0.9029
H -0.0340 -3.4372 3.1063
N -1.8196 -0.3995 0.2381
C -2.5745 0.2715 -0.7501
H 1.4490 -1.6500 -4.0118
H -0.7817 -3.1618 -3.4930
C 0.7137 2.1026 1.3155
H -2.9916 1.1927 -0.3558
O 2.2860 0.8953 -3.4773
C -0.5399 -2.1366 -3.2898
N 2.4566 1.9383 3.0314
C 0.2323 -0.0637 -2.9774
H -1.6337 -1.3720 0.0392
H 1.0653 3.0951 1.0868
H -3.3628 -0.3886 -1.1006
O 2.7909 3.0800 2.7464
H 2.7804 1.7185 -3.3804
H -0.5444 -2.2495 4.1226
C 1.3339 1.3528 2.2959
N -0.5969 -1.8002 2.1588
O 2.9960 1.2536 3.8903
C -1.0287 -0.1688 -2.4680
O 0.7774 2.1849 -2.4286
O -1.5194 -1.4140 -2.6385
H -1.6099 -1.8129 2.1649
C 0.9370 0.0600 2.6178
C -0.3397 1.5310 0.6095
O -1.8106 0.7337 -1.9015

Rotational constants (GHz): 0.390, 0.197, 0.158

**NNc1cc2c([nH]1)CCCCN2, C8H14N4**

26
NNc1cc2c([nH]1)CCCCN2
C -0.2006 -1.6218 -2.1445
C -1.2614 -1.0099 0.8425
H -1.8598 -3.0444 0.5695
H -2.2689 -0.6240 0.6476
H 0.2273 0.8577 2.3314
H -1.3776 -3.3411 -1.7330
H -0.3168 -1.8657 -3.2007
H 1.5729 2.0402 -1.4436
H 0.2806 0.2491 -2.8019
N 1.2873 3.1310 2.5729
H -0.1337 -2.7771 0.3703
H 2.2543 3.3872 0.7921
H 0.7667 -2.0237 -1.8106
N -0.2366 -0.1676 -2.0436
N 1.9474 2.6443 1.4055
C 1.1358 1.7507 0.6867
C 0.1838 0.3832 -0.8187
C 1.0552 1.5068 -0.6636
H -1.1900 -1.1574 1.9228
C -1.3136 -2.3142 -1.3658
C -1.1197 -2.3615 0.1471
C -0.2384 -0.0104 0.4269
N 0.3725 0.8404 1.3393
H -2.2619 -1.8263 -1.6055
H 1.9998 3.4286 3.2226
H 0.6955 3.9260 2.3540

Rotational constants (GHz): 2.284, 0.551, 0.461

**NNc1cc2c(c(C(F)(F)F)c1)NCN2, C8H9F3N4**

24
NNc1cc2c(c(C(F)(F)F)c1)NCN2
C -0.5824 -1.5618 0.2802
C 0.9625 2.4379 -0.0317
N -0.6335 0.9902 -2.2314
F 1.9161 2.6975 0.8657
C -0.7423 -0.8278 -0.8688
C 0.6306 0.2994 1.2476
C -0.9956 -0.1677 -3.0507
H -1.7995 0.0807 -3.7395
H 1.1970 0.7373 2.0540
H -0.3929 -2.4603 2.6287
H -0.1332 -0.5511 -3.6170
N -1.4472 -1.1282 -2.0406
F 1.4867 2.6959 -1.2472
C 0.1213 -0.9845 1.3580
H -0.9796 -2.5652 0.3660
F -0.0062 3.3456 0.1561
N 0.5890 -1.1343 3.7314

That was five years ago, and Jacob has made tremendous progress in that time.
Under Dr. Ichord’s guidance, he has worked with local physical and occupational therapists near his home in New Jersey. He had to learn how to crawl again, then how to cruise holding onto furniture, then how to walk. It was a year before he was able to walk up the stairs again.
“At this point you could never tell by watching him that he’d ever had a stroke,” says Jill. He has the coordination and speed to play several different sports, and loves being physically active.
“As his mother, I can see small signs when he’s tired,” she says. “He’ll get a little clumsy, his smile will be a bit lopsided. But if you didn’t know to look, you’d never notice.”
Throughout it all, Jill and Jordan appreciated how calm, confident and accessible Dr. Ichord and the stroke team at CHOP have been.
“That first year I was a nervous wreck,” Jill recalls. “I needed to know what was safe for him. Any question I had, I could send it to Dr. Ichord and she got right back to me. She has been wonderful through this whole long process.”
Now Jacob’s future looks just as bright as it did before his stroke.
Originally published December 2016